Give each line further down that contains "CuH".

=====
## Relaxed crystal structures (calculated, ±0.7 kcal/mol per atom)

### MnO
Space group P6_3mc (No. 186), 4 atoms in the conventional cell
Cell: a = 3.401 Å, c = 5.363 Å
Mn ×2 at 0.6667 0.3333 0.5003; neighbours 4 O at 2.06 Å
O ×2 at 0.6667 0.3333 0.8862; neighbours 4 Mn at 2.06 Å
Volume 26.9 Å³ per formula unit, formation energy -92 kcal/mol
Same arrangement of atoms: CuH, BP, HgS, BeTe

---

### Mn2O3
Space group C2/c (No. 15), 20 atoms in the conventional cell
Cell: a = 8.832 Å, b = 5.022 Å, c = 5.761 Å, β = 127.36 °
Mn ×8 at 0.4034 0.2480 0.4515; neighbours 6 O at 1.92–2.32 Å, 1 Mn at 2.76 Å
O ×8 at 0.1535 0.0913 0.2298; neighbours 4 Mn at 1.92–2.32 Å
O ×4 at 0.0000 0.4750 0.7500; neighbours 4 Mn at 1.94–2.13 Å
Volume 50.8 Å³ per formula unit, formation energy -231 kcal/mol

---

### MnP2O7
Space group P-1 (No. 2), 20 atoms in the conventional cell
Cell: a = 4.805 Å, b = 6.562 Å, c = 8.124 Å, α = 66.90 °, β = 89.20 °, γ = 89.09 °
Mn ×2 at 0.7561 0.2814 0.2649; neighbours 6 O at 1.85–1.88 Å
P ×2 at 0.2718 0.9476 0.3207; neighbours 4 O at 1.51–1.58 Å
P ×2 at 0.7499 0.3919 0.8415; neighbours 4 O at 1.50–1.58 Å
O ×2 at 0.2861 0.8330 0.1828; neighbours 2 P at 1.58 Å
O ×2 at 0.9443 0.5515 0.1950; neighbours 1 P at 1.52 Å, 1 Mn at 1.88 Å
O ×2 at 0.3422 0.6677 0.9676; neighbours 1 P at 1.50 Å, 1 Mn at 1.85 Å
O ×2 at 0.4383 0.4347 0.2917; neighbours 1 P at 1.52 Å, 1 Mn at 1.87 Å
O ×2 at 0.4303 0.9889 0.6633; neighbours 1 P at 1.52 Å, 1 Mn at 1.87 Å
O ×2 at 0.1561 0.7805 0.4955; neighbours 1 P at 1.52 Å, 1 Mn at 1.88 Å
O ×2 at 0.0847 0.1470 0.2307; neighbours 1 P at 1.51 Å, 1 Mn at 1.87 Å
Volume 117.8 Å³ per formula unit, formation energy -515 kcal/mol

---

### MnP2O7
Space group P-1 (No. 2), 20 atoms in the conventional cell
Cell: a = 4.901 Å, b = 6.137 Å, c = 8.348 Å, α = 100.99 °, β = 104.10 °, γ = 103.67 °
Mn ×2 at 0.2860 0.7714 0.3656; neighbours 6 O at 1.80–2.08 Å
P ×2 at 0.1205 0.2372 0.3646; neighbours 4 O at 1.50–1.57 Å
P ×2 at 0.2702 0.1822 0.8738; neighbours 4 O at 1.45–1.62 Å
O ×2 at 0.2854 0.4681 0.3496; neighbours 1 P at 1.50 Å, 1 Mn at 1.84 Å
O ×2 at 0.3548 0.1060 0.4132; neighbours 1 P at 1.57 Å, 2 Mn at 1.95–2.08 Å
O ×2 at 0.4343 0.2015 0.7419; neighbours 1 P at 1.52 Å, 1 Mn at 1.81 Å
O ×2 at 0.9847 0.7033 0.1736; neighbours 1 P at 1.58 Å, 1 Mn at 1.80 Å
O ×2 at 0.5722 0.7443 0.9445; neighbours 1 P at 1.45 Å
O ×2 at 0.0453 0.7486 0.5070; neighbours 1 P at 1.50 Å, 1 Mn at 1.86 Å
O ×2 at 0.0861 0.9081 0.8160; neighbours 2 P at 1.55–1.62 Å
Volume 114.1 Å³ per formula unit, formation energy -492 kcal/mol
=====

Same arrangement of atoms: CuH, BP, HgS, BeTe